I was pleased to hear the shout-out Marita Crandle gave me in the September 8, 2014 edition of her vlog, VBITE. She wanted to draw my—and the audience’s—attention to a website called “Vampires in Alaska” (starting at the 1:05 mark).
(simulation data from elsewhere)
+++
Relaxed crystal structures (computed, ±0.03 eV/atom)

Mn6O7F5
Space group P1 (No. 1), 36 atoms in the conventional cell
Cell: a = 4.465 Å, b = 5.545 Å, c = 14.931 Å, α = 89.98 °, β = 88.86 °, γ = 89.67 °
Mn ×1 at 0.9961 0.1559 0.4093; neighbours 3 O at 1.89–1.98 Å, 3 F at 2.03–2.12 Å
Mn ×1 at 0.0170 0.8524 0.2406; neighbours 3 O at 1.87–1.96 Å, 3 F at 1.96–2.09 Å
Mn ×1 at 0.0275 0.1611 0.0776; neighbours 4 O at 1.87–2.07 Å, 2 F at 1.92–2.24 Å
Mn ×1 at 0.0387 0.1598 0.7423; neighbours 4 O at 1.85–2.09 Å, 2 F at 1.96–2.23 Å
Mn ×1 at 0.0128 0.8372 0.5783; neighbours 4 O at 1.87–2.10 Å, 2 F at 2.00–2.19 Å
Mn ×1 at 0.0354 0.8553 0.9108; neighbours 2 O at 1.88 Å, 4 F at 1.97–2.11 Å
Mn ×1 at 0.4985 0.3607 0.5928; neighbours 4 O at 1.83–1.94 Å, 2 F at 1.93–1.95 Å, 1 Mn at 2.80 Å
Mn ×1 at 0.5063 0.3432 0.9221; neighbours 3 O at 1.90 Å, 3 F at 2.01–2.11 Å
Mn ×1 at 0.4987 0.3541 0.2547; neighbours 4 O at 1.91–2.00 Å, 2 F at 2.06–2.10 Å
Mn ×1 at 0.5101 0.6317 0.0944; neighbours 4 O at 1.80–1.96 Å, 2 F at 1.95–2.02 Å
Mn ×1 at 0.5035 0.6524 0.4244; neighbours 3 O at 1.89–1.95 Å, 3 F at 1.94–2.12 Å
Mn ×1 at 0.4832 0.6296 0.7513; neighbours 4 O at 1.82–1.95 Å, 2 F at 1.99–2.02 Å, 1 Mn at 2.80 Å
O ×1 at 0.2134 0.1183 0.3001; neighbours 3 Mn at 1.89–1.94 Å
O ×1 at 0.2347 0.1047 0.6340; neighbours 3 Mn at 1.85–1.98 Å
O ×1 at 0.2295 0.1103 0.9680; neighbours 3 Mn at 1.87–1.91 Å
O ×1 at 0.2425 0.8886 0.1343; neighbours 3 Mn at 1.87–1.98 Å
O ×1 at 0.2095 0.8873 0.4682; neighbours 3 Mn at 1.87–1.98 Å
O ×1 at 0.2483 0.8867 0.8007; neighbours 3 Mn at 1.89–1.99 Å
O ×1 at 0.2795 0.4073 0.1481; neighbours 3 Mn at 1.80–2.07 Å
O ×1 at 0.2662 0.5879 0.6509; neighbours 3 Mn at 1.82–2.10 Å
O ×1 at 0.2816 0.4052 0.8176; neighbours 3 Mn at 1.82–2.09 Å
O ×1 at 0.7329 0.3808 0.0278; neighbours 3 Mn at 1.90–1.96 Å
O ×1 at 0.7292 0.6193 0.1952; neighbours 3 Mn at 1.81–2.00 Å
O ×1 at 0.7106 0.3840 0.3652; neighbours 3 Mn at 1.92–1.95 Å
O ×1 at 0.7146 0.6164 0.5320; neighbours 3 Mn at 1.89–1.95 Å
O ×1 at 0.7230 0.3756 0.6940; neighbours 3 Mn at 1.83–1.99 Å
F ×1 at 0.2442 0.6196 0.3226; neighbours 3 Mn at 1.94–2.10 Å
F ×1 at 0.2441 0.3830 0.4898; neighbours 3 Mn at 1.93–2.12 Å
F ×1 at 0.2734 0.6170 0.9860; neighbours 3 Mn at 1.95–2.06 Å
F ×1 at 0.7440 0.6289 0.8601; neighbours 3 Mn at 1.97–2.11 Å
F ×1 at 0.7643 0.1219 0.1798; neighbours 3 Mn at 1.92–2.09 Å
F ×1 at 0.7411 0.1308 0.5232; neighbours 3 Mn at 1.95–2.19 Å
F ×1 at 0.7460 0.8851 0.3449; neighbours 3 Mn at 1.96–2.12 Å
F ×1 at 0.7600 0.8611 0.0192; neighbours 3 Mn at 2.01–2.24 Å
F ×1 at 0.7803 0.1272 0.8492; neighbours 3 Mn at 1.96–2.11 Å
F ×1 at 0.7594 0.8594 0.6904; neighbours 3 Mn at 1.99–2.23 Å
Volume 184.8 Å³ per formula unit, formation energy −2.208 eV/atom

Mn6O5F7
Space group P1 (No. 1), 18 atoms in the conventional cell
Cell: a = 4.564 Å, b = 5.631 Å, c = 7.704 Å, α = 90.12 °, β = 90.62 °, γ = 92.87 °
Mn ×1 at 0.4802 0.5097 0.9984; neighbours 3 O at 1.85–1.99 Å, 3 F at 1.98–2.11 Å
Mn ×1 at 0.4848 0.8378 0.3296; neighbours 3 O at 1.91–1.96 Å, 3 F at 2.04–2.12 Å
Mn ×1 at 0.5392 0.1894 0.6481; neighbours 2 O at 2.04 Å, 4 F at 2.09–2.22 Å
Mn ×1 at 0.0079 0.3169 0.3205; neighbours 3 O at 1.89–2.04 Å, 3 F at 1.98–2.34 Å
Mn ×1 at 0.9878 0.6551 0.6893; neighbours 2 O at 1.80–1.87 Å, 4 F at 1.94–2.16 Å
Mn ×1 at 0.0376 0.9820 0.0071; neighbours 2 O at 1.81–2.02 Å, 4 F at 1.87–2.33 Å
O ×1 at 0.2128 0.0377 0.2162; neighbours 3 Mn at 1.81–2.04 Å
O ×1 at 0.1957 0.6892 0.8988; neighbours 3 Mn at 1.85–2.02 Å
+++
[su_youtube url=”https://www.youtube.com/watch?v=4dasVBC6tfw”]
Unfortunately, I couldn’t find a site of that name—but I did find a blog called What Do I Know?, written by “Steve”. That blog features an entry titled, “Vampire History of Alaska – Why You Should Vote Yes on Prop 1” (August 17, 2014)—the same title Marita mentioned in her vlog post.
She quotes from it—”this post is made possible by recent advances in vampirology and in technology”—so, I know it’s the same source. So what are these advances? Marita mentions, “they were now able to find, you know vampires don’t have a reflection, but there’s this extra film that actually shows vampires in past films; it pronounces what was missing.” Now this, I had to see.
+++
# Crystal structures (computed, ±0.04 eV/atom)

### Na3Li4Th6F31
Space group P3c1 (No. 158), 88 atoms in the conventional cell
Cell: a = 9.781 Å, c = 13.248 Å
Na ×2 at 0.6667 0.3333 0.7575; neighbours 6 F at 2.26–2.29 Å
Na ×2 at 0.3333 0.6667 0.1292; neighbours 9 F at 2.40–2.70 Å
Na ×2 at 0.0000 0.0000 0.9529; neighbours 6 F at 2.25–2.27 Å
Li ×6 at 0.5725 0.6215 0.3140; neighbours 4 F at 1.89–2.03 Å
Li ×2 at 0.3333 0.6667 0.3622; neighbours 6 F at 1.92–2.03 Å
Th ×6 at 0.2474 0.9913 0.7063; neighbours 10 F at 2.31–2.56 Å
Th ×6 at 0.9387 0.5877 0.5001; neighbours 9 F at 2.27–2.55 Å
F ×6 at 0.1479 0.3582 0.0828; neighbours 2 Th at 2.29–2.37 Å, 1 Na at 2.70 Å
F ×6 at 0.4967 0.3200 0.9531; neighbours 2 Th at 2.32–2.36 Å
F ×6 at 0.7772 0.7986 0.8841; neighbours 1 Na at 2.27 Å, 2 Th at 2.37–2.39 Å
F ×6 at 0.6165 0.0904 0.3118; neighbours 1 Li at 2.03 Å, 1 Na at 2.29 Å, 2 Th at 2.38–2.55 Å
F ×6 at 0.2284 0.7476 0.2654; neighbours 2 Li at 1.90–2.03 Å, 1 Th at 2.31 Å, 1 Na at 2.40 Å
F ×6 at 0.5184 0.5488 0.6249; neighbours 2 Th at 2.36 Å, 1 Na at 2.59 Å
F ×6 at 0.7514 0.2170 0.6457; neighbours 1 Na at 2.26 Å, 2 Th at 2.35–2.48 Å
F ×6 at 0.1355 0.5781 0.9327; neighbours 2 Li at 1.92 Å, 1 Th at 2.27 Å
F ×6 at 0.2150 0.1272 0.0517; neighbours 1 Na at 2.25 Å, 2 Th at 2.34–2.42 Å
F ×6 at 0.9820 0.2238 0.2613; neighbours 1 Li at 1.89 Å, 2 Th at 2.41–2.56 Å
F ×2 at 0.0000 0.0000 0.6962; neighbours 3 Th at 2.47 Å
Volume 548.8 Å³ per formula unit, formation energy -4.014 eV/atom

### Na2LiTiF6
Space group C2/m (No. 12), 20 atoms in the conventional cell
Cell: a = 9.315 Å, b = 5.511 Å, c = 5.398 Å, β = 123.94 °
Na ×4 at 0.7510 0.0000 0.2847; neighbours 7 F at 2.25–2.88 Å
Li ×2 at 0.5000 0.0000 0.5000; neighbours 6 F at 1.98–2.15 Å
Ti ×2 at 0.0000 0.0000 0.0000; neighbours 6 F at 1.91–1.99 Å
F ×8 at 0.4395 0.7495 0.6899; neighbours 1 Li at 1.98 Å, 1 Ti at 1.99 Å, 2 Na at 2.31–2.34 Å
F ×4 at 0.7640 0.0000 0.8803; neighbours 1 Ti at 1.91 Å, 1 Li at 2.15 Å, 3 Na at 2.25–2.88 Å
Volume 114.9 Å³ per formula unit, formation energy -3.307 eV/atom

### Na3Li3Ti2F12
Space group P-1 (No. 2), 80 atoms in the conventional cell
Cell: a = 10.649 Å, b = 10.704 Å, c = 10.714 Å, α = 109.61 °, β = 109.05 °, γ = 109.42 °
Na ×2 at 0.1265 0.7498 0.8725; neighbours 8 F at 2.34–2.57 Å
Na ×2 at 0.3783 0.2553 0.6266; neighbours 8 F at 2.36–2.57 Å
Na ×2 at 0.7524 0.3730 0.6328; neighbours 8 F at 2.35–2.63 Å
Na ×2 at 0.1210 0.3703 0.7414; neighbours 8 F at 2.36–2.61 Å
Na ×2 at 0.3712 0.1252 0.2500; neighbours 8 F at 2.35–2.54 Å
Na ×2 at 0.2457 0.1232 0.8719; neighbours 8 F at 2.34–2.62 Å
Li ×2 at 0.3720 0.6228 0.7501; neighbours 4 F at 1.82–1.85 Å
Li ×2 at 0.7508 0.6256 0.8717; neighbours 4 F at 1.83–1.86 Å
Li ×2 at 0.8747 0.7526 0.6256; neighbours 4 F at 1.82–1.86 Å
Li ×2 at 0.6222 0.2476 0.8730; neighbours 4 F at 1.83–1.86 Å
Li ×2 at 0.1237 0.8743 0.2508; neighbours 4 F at 1.83–1.86 Å
Li ×2 at 0.2498 0.8737 0.6254; neighbours 4 F at 1.82–1.85 Å
Ti ×1 at 0.5000 0.0000 0.0000; neighbours 6 F at 1.92–1.99 Å
Ti ×1 at 0.5000 0.0000 0.5000; neighbours 6 F at 1.93–1.99 Å
Ti ×1 at 0.0000 0.5000 0.5000; neighbours 6 F at 1.92–1.99 Å
Ti ×1 at 0.5000 0.5000 0.0000; neighbours 6 F at 1.92–2.00 Å
Ti ×1 at 0.0000 0.5000 0.0000; neighbours 6 F at 1.92–2.00 Å
Ti ×1 at 0.0000 0.0000 0.5000; neighbours 6 F at 1.92–1.99 Å
Ti ×1 at 0.5000 0.5000 0.5000; neighbours 6 F at 1.93–1.99 Å
Ti ×1 at 0.0000 0.0000 0.0000; neighbours 6 F at 1.92–2.00 Å
+++
Suffice it to say, my alarm bells were already ringing at this point—and weren’t allayed by what I read in Steve’s post:
It’s been discovered that vampires actually have a negative soul. (Sorry, the link keeps crashing, and as you read on, you’ll understand why.) That vampire knowledge along with new technology that can find the vampire traces left in old photos, allows historians to reprocess historical pictures (and even drawings) to reveal the vampires who were actually there all along. This process is not yet available to the public, but through a friend of a friend, I was able to give them five photos and one picture. That’s all I can tell you.
Now, before we dismiss Steve’s declaration out-of-hand, let’s take a look at a demonstration of this advancement in “vampirology and in technology”, courtesy of one of the pictures featured in his post:

Before you shake your head—yes, Marita was in on the joke. She said the site was “pretty fun”, after all—the author even notes, “The most successful of the ones I submitted has to be this Timber Vampire picture. I used an historical photo I got from AlaskaNativeStudies. Other images came back looking like shoddy photoshopped work.”
So what is Prop 1? According to Ballotpedia, “an interactive almanac of U.S. politics”, it was “The Alaska Oil Tax Cuts Veto Referendum, Ballot Measure 1”, adding,
Those who supported the referendum and sought to repeal SB 21 believed the tax breaks would only benefit oil companies and not the citizens of Alaska. Those who were against the referendum believed the tax cuts outlined in SB 21 were necessary to incentivize these companies to continue drilling for oil in Alaska. At the time of the election, a majority of Alaska’s budget was balanced using revenue from oil taxation.
Steve’s post elaborates on the vampire angle behind it:
Currently Alaska is under a massive vampire attack as they use every trick in their arsenal to get Alaska voters to vote no on Prop 1. This proposition would overturn SB 21 that gives oil companies a huge tax break and cuts the benefits Alaskans would get from their ownership of state oil.
If you click on the link embedded in “Alaska is under a massive vampire attack”, you’re taken to Kirk Johnson’s New York Times article, “Sarah Palin’s Attack on Gov. Sean Parnell’s Plan Aligns Her With State Democrats” (August 17, 2014). Political satire at its finest.
So, thank you for sharing this site with me, Marita! However, it looks like the vampires won: according to Ballotpedia, the proposition was “narrowly defeated” after the vote on August 19.
If you thought that was crazy, what till you hear what der Führer has to say about Hammer’s Brides of Dracula Blu-Ray release!
On a serious note, make sure you subscribe to Marita’s YouTube channel for more tasty VBITE instalments. If you’re in New Orleans, stop by her store, too: Boutique du Vampyre.
Regarding the “Vampires in Alaska” website, I’ve the only vampire website in Alaska (that I’m aware of)…
I take it you’re referring to this site? http://nocturneborealis.com/
If so, I’d be very curious to know if it is!
The ‘Nocturne’ site is a little over 4 years old. It claims to be the premiere Alaskan vampire website . NB started out as a Yahoo group back in 2008 and a ‘sister-site’ to the AVQ Meetup (Anchorage Vampire Quorum) that same year.
I reckon a collection of actual Alaskan sites — be it for the VC or otherwise — would be a fantastic idea. Perhaps a US state directory of vampire sites.